Data.
=====
## Vibrations of CC(=O)[C@H](Cl)CCCN, C6H12ClNO, computed (gas phase, harmonic)

Harmonic vibrations (cm^-1): 61, 83, 110, 115, 142, 190, 212, 254, 282, 315, 367, 416, 492, 536, 606, 710, 806, 843, 859, 894, 959, 991, 1007, 1038, 1054, 1114, 1141, 1162, 1194, 1229, 1282, 1290, 1334, 1374, 1387, 1392, 1414, 1432, 1479, 1483, 1486, 1497, 1524, 1657, 1778, 3000, 3044, 3050, 3052, 3058, 3092, 3106, 3129, 3138, 3168, 3489, 3575
Zero-point energy: 112.8 kcal/mol
Entropy at 298.15 K (vibrations below 60 cm^-1 counted as 60): 429.4 J/(mol K)
Rotational constants (GHz): 1.726, 0.999, 0.813


## Bond dissociation enthalpies, computed (gas phase, 298.15 K, machine-learned potential, ±0.02 eV)

### Cc1ccc(CPc2ccc(N)cc2)cc1

{"bond": "C-H", "radicals_formed": "Cc1ccc(CPc2c[c]c(N)cc2)cc1 + [H]", "bond_dissociation_enthalpy_ev": 4.903}
{"bond": "C-H", "radicals_formed": "Cc1c[c]c(CPc2ccc(N)cc2)cc1 + [H]", "bond_dissociation_enthalpy_ev": 4.875}
{"bond": "C-H", "radicals_formed": "Cc1[c]cc(CPc2ccc(N)cc2)cc1 + [H]", "bond_dissociation_enthalpy_ev": 4.873}
{"bond": "C-H", "radicals_formed": "Cc1ccc(CPc2[c]cc(N)cc2)cc1 + [H]", "bond_dissociation_enthalpy_ev": 4.864}
{"bond": "C-N", "radicals_formed": "Cc1ccc(CPc2cc[c]cc2)cc1 + [NH2]", "bond_dissociation_enthalpy_ev": 4.539}
{"bond": "C-C", "radicals_formed": "[CH3] + Nc1ccc(PCc2cc[c]cc2)cc1", "bond_dissociation_enthalpy_ev": 4.478}
{"bond": "C-C", "radicals_formed": "Cc1cc[c]cc1 + [CH2]Pc1ccc(N)cc1", "bond_dissociation_enthalpy_ev": 4.363}
{"bond": "N-H", "radicals_formed": "Cc1ccc(CPc2ccc([NH])cc2)cc1 + [H]", "bond_dissociation_enthalpy_ev": 3.941}
{"bond": "C-H", "radicals_formed": "[CH2]c1ccc(CPc2ccc(N)cc2)cc1 + [H]", "bond_dissociation_enthalpy_ev": 3.859}
{"bond": "C-P", "radicals_formed": "Cc1ccc(C[PH])cc1 + Nc1cc[c]cc1", "bond_dissociation_enthalpy_ev": 3.820}
{"bond": "C-H", "radicals_formed": "Cc1ccc([CH]Pc2ccc(N)cc2)cc1 + [H]", "bond_dissociation_enthalpy_ev": 3.804}
{"bond": "P-H", "radicals_formed": "Cc1ccc(C[P]c2ccc(N)cc2)cc1 + [H]", "bond_dissociation_enthalpy_ev": 3.421}
{"bond": "C-P", "radicals_formed": "[CH2]c1ccc(C)cc1 + Nc1ccc([PH])cc1", "bond_dissociation_enthalpy_ev": 2.466}

### Cc1ccc(PCP(C)C)cc1

{"bond": "C-H", "radicals_formed": "Cc1[c]cc(PCP(C)C)cc1 + [H]", "bond_dissociation_enthalpy_ev": 4.871}
{"bond": "C-H", "radicals_formed": "Cc1c[c]c(PCP(C)C)cc1 + [H]", "bond_dissociation_enthalpy_ev": 4.861}
{"bond": "C-C", "radicals_formed": "[CH3] + CP(C)CPc1cc[c]cc1", "bond_dissociation_enthalpy_ev": 4.485}
{"bond": "C-H", "radicals_formed": "[CH2]P(C)CPc1ccc(C)cc1 + [H]", "bond_dissociation_enthalpy_ev": 4.220}
{"bond": "C-H", "radicals_formed": "Cc1ccc(P[CH]P(C)C)cc1 + [H]", "bond_dissociation_enthalpy_ev": 4.023}
{"bond": "C-H", "radicals_formed": "[CH2]c1ccc(PCP(C)C)cc1 + [H]", "bond_dissociation_enthalpy_ev": 3.914}
{"bond": "C-P", "radicals_formed": "Cc1cc[c]cc1 + CP(C)C[PH]", "bond_dissociation_enthalpy_ev": 3.691}
{"bond": "P-H", "radicals_formed": "Cc1ccc([P]CP(C)C)cc1 + [H]", "bond_dissociation_enthalpy_ev": 3.355}
{"bond": "C-P", "radicals_formed": "C[P]CPc1ccc(C)cc1 + [CH3]", "bond_dissociation_enthalpy_ev": 3.179}
{"bond": "C-P", "radicals_formed": "[CH2]Pc1ccc(C)cc1 + C[P]C", "bond_dissociation_enthalpy_ev": 3.050}
{"bond": "C-P", "radicals_formed": "Cc1ccc([PH])cc1 + [CH2]P(C)C", "bond_dissociation_enthalpy_ev": 2.786}

### Cc1ccc(PCc2ccc(C#N)cc2)cc1

{"bond": "C-C", "radicals_formed": "Cc1ccc(PCc2cc[c]cc2)cc1 + [C]#N", "bond_dissociation_enthalpy_ev": 5.848}
=====

Task.
Starting at the line with "±0.02 eV)", write out the rest of the lines further up.

Answer.
## Bond dissociation enthalpies, computed (gas phase, 298.15 K, machine-learned potential, ±0.02 eV)

### Cc1ccc(CPc2ccc(N)cc2)cc1

{"bond": "C-H", "radicals_formed": "Cc1ccc(CPc2c[c]c(N)cc2)cc1 + [H]", "bond_dissociation_enthalpy_ev": 4.903}
{"bond": "C-H", "radicals_formed": "Cc1c[c]c(CPc2ccc(N)cc2)cc1 + [H]", "bond_dissociation_enthalpy_ev": 4.875}
{"bond": "C-H", "radicals_formed": "Cc1[c]cc(CPc2ccc(N)cc2)cc1 + [H]", "bond_dissociation_enthalpy_ev": 4.873}
{"bond": "C-H", "radicals_formed": "Cc1ccc(CPc2[c]cc(N)cc2)cc1 + [H]", "bond_dissociation_enthalpy_ev": 4.864}
{"bond": "C-N", "radicals_formed": "Cc1ccc(CPc2cc[c]cc2)cc1 + [NH2]", "bond_dissociation_enthalpy_ev": 4.539}
{"bond": "C-C", "radicals_formed": "[CH3] + Nc1ccc(PCc2cc[c]cc2)cc1", "bond_dissociation_enthalpy_ev": 4.478}
{"bond": "C-C", "radicals_formed": "Cc1cc[c]cc1 + [CH2]Pc1ccc(N)cc1", "bond_dissociation_enthalpy_ev": 4.363}
{"bond": "N-H", "radicals_formed": "Cc1ccc(CPc2ccc([NH])cc2)cc1 + [H]", "bond_dissociation_enthalpy_ev": 3.941}
{"bond": "C-H", "radicals_formed": "[CH2]c1ccc(CPc2ccc(N)cc2)cc1 + [H]", "bond_dissociation_enthalpy_ev": 3.859}
{"bond": "C-P", "radicals_formed": "Cc1ccc(C[PH])cc1 + Nc1cc[c]cc1", "bond_dissociation_enthalpy_ev": 3.820}
{"bond": "C-H", "radicals_formed": "Cc1ccc([CH]Pc2ccc(N)cc2)cc1 + [H]", "bond_dissociation_enthalpy_ev": 3.804}
{"bond": "P-H", "radicals_formed": "Cc1ccc(C[P]c2ccc(N)cc2)cc1 + [H]", "bond_dissociation_enthalpy_ev": 3.421}
{"bond": "C-P", "radicals_formed": "[CH2]c1ccc(C)cc1 + Nc1ccc([PH])cc1", "bond_dissociation_enthalpy_ev": 2.466}

### Cc1ccc(PCP(C)C)cc1

{"bond": "C-H", "radicals_formed": "Cc1[c]cc(PCP(C)C)cc1 + [H]", "bond_dissociation_enthalpy_ev": 4.871}
{"bond": "C-H", "radicals_formed": "Cc1c[c]c(PCP(C)C)cc1 + [H]", "bond_dissociation_enthalpy_ev": 4.861}
{"bond": "C-C", "radicals_formed": "[CH3] + CP(C)CPc1cc[c]cc1", "bond_dissociation_enthalpy_ev": 4.485}
{"bond": "C-H", "radicals_formed": "[CH2]P(C)CPc1ccc(C)cc1 + [H]", "bond_dissociation_enthalpy_ev": 4.220}
{"bond": "C-H", "radicals_formed": "Cc1ccc(P[CH]P(C)C)cc1 + [H]", "bond_dissociation_enthalpy_ev": 4.023}
{"bond": "C-H", "radicals_formed": "[CH2]c1ccc(PCP(C)C)cc1 + [H]", "bond_dissociation_enthalpy_ev": 3.914}
{"bond": "C-P", "radicals_formed": "Cc1cc[c]cc1 + CP(C)C[PH]", "bond_dissociation_enthalpy_ev": 3.691}
{"bond": "P-H", "radicals_formed": "Cc1ccc([P]CP(C)C)cc1 + [H]", "bond_dissociation_enthalpy_ev": 3.355}
{"bond": "C-P", "radicals_formed": "C[P]CPc1ccc(C)cc1 + [CH3]", "bond_dissociation_enthalpy_ev": 3.179}
{"bond": "C-P", "radicals_formed": "[CH2]Pc1ccc(C)cc1 + C[P]C", "bond_dissociation_enthalpy_ev": 3.050}
{"bond": "C-P", "radicals_formed": "Cc1ccc([PH])cc1 + [CH2]P(C)C", "bond_dissociation_enthalpy_ev": 2.786}

### Cc1ccc(PCc2ccc(C#N)cc2)cc1

{"bond": "C-C", "radicals_formed": "Cc1ccc(PCc2cc[c]cc2)cc1 + [C]#N", "bond_dissociation_enthalpy_ev": 5.848}

By Mary Jane Dittmar, Senior Associate Editor
National Fire Incident Reporting System (NFIRS) 5.0 has been plagued with problems from its inception. Representatives from various levels of government, fire service software vendors; and fire service organizations have been attempting to resolve these problems, most notably through the National Fire Information Council, Inc. (NFIC).
Following are some of the most commonly cited problems experienced by users of the NFIRS 5.0 system and the actions undertaken or proposed by the USFA/FEMA:
- Multiple announced and unannounced design specification changes. It is anticipated that this situation will be improved as a result of a resolution adopted at the NFIC Annual Meeting. It stipulates that specification changes be released every year instead of every six months. The changes will be implemented on January 1 of each year; notification of the proposed changes will be released three months before that date.
An example of the scope of the problem associated with this issue can be seen from the following. When the State of Massachusetts checked its validated data for the previous year through the revised specification rule changes imported in July 2002, relate Jennifer Mieth, fire data/public education manager for the State of Massachusetts, and Derryl Dion, research analyst and Massachusetts State Program Manager for NFIRS, 140 errors were found in the data covering only first two weeks in January. Under the previous specification rules, the data for the entire year had zero errors.
Action: The USFA is changing the system to ensure that once an incident is marked as valid, it stays valid, reports Alexandra H. Furr, division director, National Fire Data Center, United States Fire Administration, Federal Emergency Management Agency (USFA/FEMA). - Communications. Mieth and Dion note that there is no provision for sharing with the states any data related to conversion problems–or any other problems–identified by other states and reported to the USFA.
Action: The NFIC is attempting to make such information available through its Web site and e-mail lists. - Lack of standards for analyzing NFIRS 5.0 data.
Action: The USFA and NFIC are considering the development of a hierarchy protocol for determining causes of fires. - Analysis coding guidelines. Mieth cites the need for more assistance with data analysis (additional fields and codes, queries, connections between data, click-and-point options, shortcuts, for example) so that the individuals inputting data do not have to look up six-digit codes in a manual.
- Reporting, Data Import, and Validation Tools. Various needs have been identified in these areas. Among them are tools with expanded capacity so that large data files can be exported without having to break the file down into smaller files, facilitation of the process by which states that store their own data can export to the federal database, and eliminating the invalidation of files that were valid under previous specification changes.
Action: “Particular emphasis is on tools that are essential for effective operation and management of the system at the state level,” says Furr. She relates the following:The reporting portion of the current Data Entry Tool (DET) is being replaced with a Web browser-based reporting tool, which is being field-tested by some states. Before making the new tool available, “formatting problems, bugs, and inaccuracies in some of the reports filed by states” must be corrected.
The Bulk Export Tool will employ an access permissions system that will secure confidentiality, security, and the like by restricting access to the full, detailed database while facilitating access to the summary reports in The Reporting Tool.
New error-checking functionality will be added to the Bulk Import Tool before it is released to prevent the system from crashing if the tool tries to process a data file that is bad. (Five states are now using this tool.)
The USFA is investigating ways to enable vendors to use the USFA edit validation in their software so that data quality and processing concerns can be averted at the state level. One possibility may be to provide vendors with a Dynamically Linked Library (DLL) file.
Rob Farley, who has been an NFIRS user for many years and a state program manager for 13 years, and who recently assumed the position of NFIC president, points out that the changes USFA has made in the program were “driven by users of the system.” This version of NFIRS, he adds, “accurately reflects what the nation’s fire service is actually doing on the street.”
For the most part, Farley says, feedback from NFIC members at regular training sessions indicate that state program managers are satisfied with the system. But, he adds: “One message from our membership was universal; states could use more money to deal with the extra demands placed on them, including NFIRS reporting.”
The USFA, in 2001, sought the help of the Office of the Inspector General to find an objective third party to review NFIRS and make recommendations for future management. Shortly after the audit began, Furr explains, the NFIRS-specific review was temporarily set aside so that FEMA could meet its priority of reviewing all its systems in relation to planning and security. The FEMA-wide review has since been completed, and attention has returned to the NFIRS review.
The report, Furr notes, is expected to contain documentation pertaining to the above problems and recommended actions, some of which the USFA has already completed. It is expected to be available early in 2003 (after press time) and will be shared with the public after it has been reviewed.
The USFA and the National Fire Data Center are also addressing the issue of how to ensure that individual fire departments will continue to support the NFIRS reporting process.